Request:
How many lines further down contain "Cell"?

Material:
+++
## Crystal structures (calculated, ±0.7 kcal/mol per atom)

C4SeBr4
Space group P2_1/c (No. 14), 36 atoms in the conventional cell
Cell: a = 14.737 Å, b = 4.005 Å, c = 13.814 Å, β = 96.70 °
C ×4 at 0.2025 0.3599 0.9643; neighbours 1 C at 1.36 Å, 1 Br at 1.85 Å, 1 Se at 1.87 Å
C ×4 at 0.3551 0.4063 0.8922; neighbours 1 C at 1.36 Å, 1 Br at 1.86 Å, 1 Se at 1.86 Å
C ×4 at 0.2825 0.5425 0.8361; neighbours 2 C at 1.36–1.44 Å, 1 Br at 1.87 Å
C ×4 at 0.1970 0.5160 0.8762; neighbours 2 C at 1.36–1.44 Å, 1 Br at 1.87 Å
Se ×4 at 0.3219 0.2742 0.5075; neighbours 2 C at 1.86 Å
Br ×4 at 0.1081 0.2267 0.5384; neighbours 1 C at 1.85 Å
Br ×4 at 0.4744 0.3744 0.8625; neighbours 1 C at 1.86 Å
Br ×4 at 0.2924 0.7480 0.7162; neighbours 1 C at 1.87 Å
Br ×4 at 0.9122 0.1804 0.6891; neighbours 1 C at 1.87 Å
Volume 202.4 Å³ per formula unit, formation energy 58 kcal/mol

SrZnO5
Space group Cm (No. 8), 14 atoms in the conventional cell
Cell: a = 12.134 Å, b = 4.942 Å, c = 3.244 Å, β = 105.39 °
Sr ×2 at 0.6446 0.5000 0.8681; neighbours 8 O at 2.53–2.80 Å
Zn ×2 at 0.9043 0.5000 0.1275; neighbours 4 O at 1.95–2.02 Å
O ×4 at 0.0640 0.3454 0.2864; neighbours 1 O at 1.53 Å, 1 Zn at 2.02 Å, 2 Sr at 2.53 Å
O ×2 at 0.8554 0.0000 0.1604; neighbours 1 O at 1.20 Å
O ×2 at 0.8113 0.5000 0.5369; neighbours 2 Zn at 1.95 Å, 2 Sr at 2.53 Å
O ×2 at 0.7573 0.0000 0.9502; neighbours 1 O at 1.20 Å, 2 Sr at 2.80 Å
Volume 93.8 Å³ per formula unit, formation energy -186 kcal/mol

Ba3MgV2O8
Space group C2 (No. 5), 28 atoms in the conventional cell
Cell: a = 10.006 Å, b = 5.744 Å, c = 7.840 Å, β = 113.35 °
Ba ×4 at 0.7076 0.4735 0.6248; neighbours 10 O at 2.65–3.12 Å
Ba ×2 at 0.5000 0.4522 0.0000; neighbours 10 O at 2.73–3.03 Å
Mg ×2 at 0.0000 0.4925 0.5000; neighbours 6 O at 2.01–2.21 Å
V ×4 at 0.6317 0.9715 0.8357; neighbours 5 O at 1.77–2.34 Å
O ×4 at 0.7295 0.1385 0.0369; neighbours 2 V at 1.77–2.34 Å, 3 Ba at 2.65–3.03 Å
O ×4 at 0.5037 0.2104 0.7018; neighbours 1 V at 1.89 Å, 1 Mg at 2.01 Å, 4 Ba at 2.73–3.09 Å
O ×4 at 0.7173 0.9715 0.6689; neighbours 1 V at 1.83 Å, 1 Mg at 2.05 Å, 4 Ba at 2.69–2.99 Å
O ×4 at 0.9894 0.2617 0.7199; neighbours 1 V at 1.81 Å, 1 Mg at 2.21 Å, 4 Ba at 2.79–3.12 Å
Volume 206.9 Å³ per formula unit, formation energy -918 kcal/mol

RbK2BiCl6
Space group Fm-3m (No. 225), 40 atoms in the conventional cell
Cell: a = 11.361 Å
K ×8 at 0.2500 0.2500 0.7500
Rb ×4 at 0.0000 0.0000 0.5000; neighbours 6 Cl at 3.01 Å
Bi ×4 at 0.5000 0.5000 0.0000; neighbours 6 Cl at 2.67 Å
Cl ×24 at 0.2350 0.5000 0.5000; neighbours 1 Bi at 2.67 Å, 1 Rb at 3.01 Å
Volume 366.6 Å³ per formula unit, formation energy -382 kcal/mol
+++

Reply:
4